== Input ==
=====
Mixtures of solids and their lowest-energy products at 0 K (calculated, machine-learned potential)

HgO + ZrO2: no products of lower energy found

CdTe + Tl: no products of lower energy found

3 WTe2 + 4 Ho → 3 W + 2 Ho2Te3
Formation energies (kJ/mol): WTe2 −45.0; Ho 0.0; W 0.0; Ho2Te3 −794.7.
ΔE = 3×(0.0) + 2×(−794.7) − 3×(−45.0) − 4×(0.0) ≈ −1454 ± 50 kJ/mol

2 Ga2O3 + 3 Zr → 4 Ga + 3 ZrO2
Formation energies (kJ/mol): Ga2O3 −1099; Zr 0; Ga 0; ZrO2 −1100.
ΔE = 4×(0) + 3×(−1100) − 2×(−1099) − 3×(0) = −1102 ± 20 kJ/mol

BeF2 + FeF2: no products of lower energy found

TaCl5 + AuCl3: no products of lower energy found

Ho2Te3 + PuTe2: no products of lower energy found

4 CrI3 + 4 Tl → 3 CrI2 + Tl4CrI6
Formation energies (kJ/mol): CrI3 −226.8; Tl 0.0; CrI2 −168.3; Tl4CrI6 −671.2.
ΔE = 3×(−168.3) + 1×(−671.2) − 4×(−226.8) − 4×(0.0) ≈ −269 ± 40 kJ/mol

5 HgO + 2 Ta = 5 Hg + Ta2O5   −388 ± 5 kcal/mol
SbBr3 + GdBr3: no products of lower energy found
OsBr4 + MgBr2: no products of lower energy found
CrCl3 + KCl: no products of lower energy found
WO2 + Tc: no products of lower energy found
PrCl3 + Pd: no products of lower energy found

Reactions of solids, 0 K

HgO + Nd2O3 = HgNd2O4
Formation energies (eV): HgO -0.93; Nd2O3 -18.72; HgNd2O4 -20.10.
ΔE = 1×(-20.10) − 1×(-0.93) − 1×(-18.72) = -0.45 ± 0.12 eV

Ga2Se3 + FeSe = Ga2FeSe4
Formation energies (eV): Ga2Se3 -3.71; FeSe -0.59; Ga2FeSe4 -4.53.
ΔE = 1×(-4.53) − 1×(-3.71) − 1×(-0.59) = -0.23 ± 0.2 eV

3 ZnS + Al2S3 = Zn3Al2S6
Formation energies (eV): ZnS -2.093; Al2S3 -6.615; Zn3Al2S6 -12.777.
ΔE = 1×(-12.777) − 3×(-2.093) − 1×(-6.615) ≈ 0.12 ± 0.3 eV

AlCl3 + TlCl = TlAlCl4
Formation energies (eV): AlCl3 -7.37; TlCl -2.10; TlAlCl4 -9.96.
ΔE = 1×(-9.96) − 1×(-7.37) − 1×(-2.10) = -0.49 ± 0.04 eV

PdF2 + PbF2 = PdPbF4
Formation energies (eV): PdF2 -3.74; PbF2 -6.96; PdPbF4 -11.04.
ΔE = 1×(-11.04) − 1×(-3.74) − 1×(-6.96) = -0.34 ± 0.04 eV

4 MoO3 + Sm2O3 = Sm2Mo4O15
Formation energies (eV): MoO3 -7.804; Sm2O3 -18.840; Sm2Mo4O15 -52.319.
ΔE = 1×(-52.319) − 4×(-7.804) − 1×(-18.840) ≈ -2.26 ± 0.3 eV

GaBr3 + TlBr = TlGaBr4
Formation energies (eV): GaBr3 -3.87; TlBr -1.71; TlGaBr4 -6.04.
ΔE = 1×(-6.04) − 1×(-3.87) − 1×(-1.71) = -0.46 ± 0.04 eV

LiF + 3 CsF = Cs3LiF4
Formation energies (eV): LiF -6.424; CsF -5.755; Cs3LiF4 -23.628.
ΔE = 1×(-23.628) − 1×(-6.424) − 3×(-5.755) ≈ 0.06 ± 0.06 eV

Crystal structures of SrHg2Pb (±3 kJ/mol)

a) Fm-3m, 107.5 Å³ per formula unit, energy above the lowest 0.0 kJ/mol
   Sr: 8 Hg at 3.27 Å, 6 Pb at 3.77 Å
   Hg: 4 Pb at 3.27 Å, 4 Sr at 3.27 Å
   Pb: 8 Hg at 3.27 Å, 6 Sr at 3.77 Å
b) Fmmm, 107.4 Å³ per formula unit, energy above the lowest 0.0 kJ/mol
   Sr: 8 Hg at 3.27 Å, 6 Pb at 3.74–3.81 Å
   Hg: 4 Sr at 3.27 Å, 4 Pb at 3.27 Å
   Pb: 8 Hg at 3.27 Å, 6 Sr at 3.74–3.81 Å

Relaxed crystal structure (±5 kJ/mol per atom)

### Sr2HgPb
Space group Fm-3m (No. 225), 16 atoms in the conventional cell
Cell: a = 8.000 Å
Sr ×8 at 0.7500 0.7500 0.7500; neighbours 4 Pb at 3.46 Å, 4 Hg at 3.46 Å, 6 Sr at 4.00 Å
Hg ×4 at 0.0000 0.0000 0.0000; neighbours 8 Sr at 3.46 Å
Pb ×4 at 0.5000 0.5000 0.5000; neighbours 8 Sr at 3.46 Å
Volume 128.0 Å³ per formula unit, formation energy -271 kJ/mol
Same arrangement of atoms: Ca2MgCd, MgLa2Zn, MgY2Al, La2ZnIn

Relaxed crystal structure (±0.7 kcal/mol per atom)

Cs2HgPdF6
Space group Fm-3m (No. 225), 40 atoms in the conventional cell
Cell: a = 8.887 Å
Cs ×8 at 0.2500 0.7500 0.7500; neighbours 12 F at 3.14 Å
=====

== To do ==
Copy the lines before this exactly.

== Result ==
Mixtures of solids and their lowest-energy products at 0 K (calculated, machine-learned potential)

HgO + ZrO2: no products of lower energy found

CdTe + Tl: no products of lower energy found

3 WTe2 + 4 Ho → 3 W + 2 Ho2Te3
Formation energies (kJ/mol): WTe2 −45.0; Ho 0.0; W 0.0; Ho2Te3 −794.7.
ΔE = 3×(0.0) + 2×(−794.7) − 3×(−45.0) − 4×(0.0) ≈ −1454 ± 50 kJ/mol

2 Ga2O3 + 3 Zr → 4 Ga + 3 ZrO2
Formation energies (kJ/mol): Ga2O3 −1099; Zr 0; Ga 0; ZrO2 −1100.
ΔE = 4×(0) + 3×(−1100) − 2×(−1099) − 3×(0) = −1102 ± 20 kJ/mol

BeF2 + FeF2: no products of lower energy found

TaCl5 + AuCl3: no products of lower energy found

Ho2Te3 + PuTe2: no products of lower energy found

4 CrI3 + 4 Tl → 3 CrI2 + Tl4CrI6
Formation energies (kJ/mol): CrI3 −226.8; Tl 0.0; CrI2 −168.3; Tl4CrI6 −671.2.
ΔE = 3×(−168.3) + 1×(−671.2) − 4×(−226.8) − 4×(0.0) ≈ −269 ± 40 kJ/mol

5 HgO + 2 Ta = 5 Hg + Ta2O5   −388 ± 5 kcal/mol
SbBr3 + GdBr3: no products of lower energy found
OsBr4 + MgBr2: no products of lower energy found
CrCl3 + KCl: no products of lower energy found
WO2 + Tc: no products of lower energy found
PrCl3 + Pd: no products of lower energy found

Reactions of solids, 0 K

HgO + Nd2O3 = HgNd2O4
Formation energies (eV): HgO -0.93; Nd2O3 -18.72; HgNd2O4 -20.10.
ΔE = 1×(-20.10) − 1×(-0.93) − 1×(-18.72) = -0.45 ± 0.12 eV

Ga2Se3 + FeSe = Ga2FeSe4
Formation energies (eV): Ga2Se3 -3.71; FeSe -0.59; Ga2FeSe4 -4.53.
ΔE = 1×(-4.53) − 1×(-3.71) − 1×(-0.59) = -0.23 ± 0.2 eV

3 ZnS + Al2S3 = Zn3Al2S6
Formation energies (eV): ZnS -2.093; Al2S3 -6.615; Zn3Al2S6 -12.777.
ΔE = 1×(-12.777) − 3×(-2.093) − 1×(-6.615) ≈ 0.12 ± 0.3 eV

AlCl3 + TlCl = TlAlCl4
Formation energies (eV): AlCl3 -7.37; TlCl -2.10; TlAlCl4 -9.96.
ΔE = 1×(-9.96) − 1×(-7.37) − 1×(-2.10) = -0.49 ± 0.04 eV

PdF2 + PbF2 = PdPbF4
Formation energies (eV): PdF2 -3.74; PbF2 -6.96; PdPbF4 -11.04.
ΔE = 1×(-11.04) − 1×(-3.74) − 1×(-6.96) = -0.34 ± 0.04 eV

4 MoO3 + Sm2O3 = Sm2Mo4O15
Formation energies (eV): MoO3 -7.804; Sm2O3 -18.840; Sm2Mo4O15 -52.319.
ΔE = 1×(-52.319) − 4×(-7.804) − 1×(-18.840) ≈ -2.26 ± 0.3 eV

GaBr3 + TlBr = TlGaBr4
Formation energies (eV): GaBr3 -3.87; TlBr -1.71; TlGaBr4 -6.04.
ΔE = 1×(-6.04) − 1×(-3.87) − 1×(-1.71) = -0.46 ± 0.04 eV

LiF + 3 CsF = Cs3LiF4
Formation energies (eV): LiF -6.424; CsF -5.755; Cs3LiF4 -23.628.
ΔE = 1×(-23.628) − 1×(-6.424) − 3×(-5.755) ≈ 0.06 ± 0.06 eV

Crystal structures of SrHg2Pb (±3 kJ/mol)

a) Fm-3m, 107.5 Å³ per formula unit, energy above the lowest 0.0 kJ/mol
   Sr: 8 Hg at 3.27 Å, 6 Pb at 3.77 Å
   Hg: 4 Pb at 3.27 Å, 4 Sr at 3.27 Å
   Pb: 8 Hg at 3.27 Å, 6 Sr at 3.77 Å
b) Fmmm, 107.4 Å³ per formula unit, energy above the lowest 0.0 kJ/mol
   Sr: 8 Hg at 3.27 Å, 6 Pb at 3.74–3.81 Å
   Hg: 4 Sr at 3.27 Å, 4 Pb at 3.27 Å
   Pb: 8 Hg at 3.27 Å, 6 Sr at 3.74–3.81 Å

Relaxed crystal structure (±5 kJ/mol per atom)

### Sr2HgPb
Space group Fm-3m (No. 225), 16 atoms in the conventional cell
Cell: a = 8.000 Å
Sr ×8 at 0.7500 0.7500 0.7500; neighbours 4 Pb at 3.46 Å, 4 Hg at 3.46 Å, 6 Sr at 4.00 Å
Hg ×4 at 0.0000 0.0000 0.0000; neighbours 8 Sr at 3.46 Å
Pb ×4 at 0.5000 0.5000 0.5000; neighbours 8 Sr at 3.46 Å
Volume 128.0 Å³ per formula unit, formation energy -271 kJ/mol
Same arrangement of atoms: Ca2MgCd, MgLa2Zn, MgY2Al, La2ZnIn

Relaxed crystal structure (±0.7 kcal/mol per atom)

Cs2HgPdF6
Space group Fm-3m (No. 225), 40 atoms in the conventional cell
Cell: a = 8.887 Å
Cs ×8 at 0.2500 0.7500 0.7500; neighbours 12 F at 3.14 Å